
Application for sea staff employment


1Personal Data


Next of Kin/Relationship

(a data listing from elsewhere)
Mixtures of solids and their lowest-energy products at 0 K (calculated, machine-learned potential)

EuCl2 + AcCl3: no products of lower energy found
WCl4 + 2 Sr → W + 2 SrCl2   -1208 ± 13 kJ/mol
GdCl3 + SnCl4: no products of lower energy found
HoF3 + Er → Ho + ErF3   -4 ± 10 kJ/mol
NdBr3 + Ti: no products of lower energy found
3 PdCl2 + 2 La → 3 Pd + 2 LaCl3   -1610 ± 20 kJ/mol
NbCl5 + Re: no products of lower energy found
BaI2 + NiI2: no products of lower energy found


YbBr3 + SmBr3: no products of lower energy found

AcCl3 + Al: no products of lower energy found

PdS + WS2: no products of lower energy found

UN2 + 2 Pm ⟶ U + 2 PmN
Formation energies (kcal/mol): UN2 -95; Pm 0; U 0; PmN -76.
ΔE = 1×(0) + 2×(-76) − 1×(-95) − 2×(0) = -57 ± 10 kcal/mol

2 GaCl3 + 3 Be ⟶ 2 Ga + 3 BeCl2
Formation energies (kcal/mol): GaCl3 -125; Be 0; Ga 0; BeCl2 -120.
ΔE = 2×(0) + 3×(-120) − 2×(-125) − 3×(0) = -110 ± 5 kcal/mol

2 SnBr2 + TlBr ⟶ TlSn2Br5
Formation energies (kcal/mol): SnBr2 -58; TlBr -39; TlSn2Br5 -160.
ΔE = 1×(-160) − 2×(-58) − 1×(-39) = -5 ± 1.3 kcal/mol

Lu2S3 + Mo: no products of lower energy found

CdTe + Ce2Te3: no products of lower energy found

HoCl3 + GaCl3: no products of lower energy found

RuS2 + Ce2S3: no products of lower energy found


MnCl2 + PCl5: no products of lower energy found
NdCl3 + Pa: no products of lower energy found
6 FeSe + 6 Ni ⟶ 5 Fe + FeSe2 + 2 Ni3Se2   -148 ± 70 kJ/mol
Ag2Se + 2 Cs ⟶ 2 Ag + Cs2Se   -333 ± 18 kJ/mol
3 CeF4 + 6 Mg ⟶ 2 CeF3 + Mg3Ce + 3 MgF2   -1140 ± 40 kJ/mol
Ce2Se3 + 3 Sr ⟶ 2 Ce + 3 SrSe   -293 ± 30 kJ/mol


1Block 1 - Personal Data

Block 1 - Personal Data

1. Make sure to advise the telephone numbers complete with country and area code as required to call you from abroad.

2. E-mail address is compulsory.

3. Next of kin is the person to be notified in case of an emergency.

4. Make sure that all data are correct.

2The Summary of Personal certification and Training Courses attended

Certificate Name No Rank Number Grade Issue Place Issue Date Exp.Date
Travel passport 1. All Crew dropdown
Seamans Discharging Book 2. All Crew dropdown
Cyprus Seamans Book 3. All Crew dropdown
Saint Vincent and the Grenadines Seamans Book 4. All Crew dropdown
Seafarers Identity Document 5. RUS Crew dropdown
Certificate of Competency 6.1. All Crew dropdown dropdown
Certificate of Competency 6.2. All Crew dropdown dropdown
National Endorsement of CoC 7. M,Off,Eng dropdown dropdown
Cyprus Endorsment of CoC 8. M,Off,Eng dropdown dropdown
Bahamas Endorsment of CoC 9. M,Off,Eng dropdown dropdown
Norway Endorsment of CoC 10. M,Off,Eng dropdown dropdown
Saint Vincent and the Grenadines Endorsment of CoC 11. M,Off,Eng dropdown dropdown
Resource management 12. M,Off,Eng dropdown
Basic Safety Training (Basic SOLAS) 13. All Crew dropdown
Medical Fitness 14. All Crew dropdown
Proficiency in Survival Craft. 15. All Crew dropdown
Advanced Fire Fighting 16. M,Off,Eng dropdown
Onboard Medical First Aid 17. M,Off,Eng dropdown
Onboard Medical Care 18. M,Off,Eng dropdown
Ships Carrying Dangerous and Hazardous Substances (B-V/b, table B-V/c) 19. M,Off dropdown
ECDIS 20. M,Off dropdown
ARPA 21. M,Off dropdown
Radar observation 22. M,Off dropdown
GMDSS 23. M,Off dropdown dropdown
GMDSS National Endorsement 24. M,Off dropdown dropdown
Cyprus GMDSS Endors. 25. M,Off dropdown dropdown
Bahamas GMDSS Endors. 26. M,Off dropdown dropdown
Norway GMDSS Endors. 27. M,Off dropdown dropdown
Saint Vincent and the Grenadines GMDSS Endors. 28. M,Off dropdown dropdown
Safety Officer Training (A.741 (18)) 29. M,Off dropdown
Ship Security Course (A-VI/5) 30. M,CO dropdown
Security Duties Course (A-VI/6-2) 31. All Crew dropdown
Visa 32. dropdown dropdown
Residence permit 33. dropdown
European health insurance card (EIHC) 34. EU crew dropdown
English Language Skills 35. Spoken: dropdown Written: dropdown
Other Foreign Languages 36. Choose: dropdown
Clothing Sizes 37. Boiler suit: dropdown Shoe size: dropdown
How do you rate your welding skills? 38. dropdown
Do you have MarTrust e-wallet account? 39. dropdown

2Block 2 - List of Documents

Block 2 - List of Documents

1. Applicants without complete certification as per international STCW-95 standards cannot be considered for employment.

2. Enlist all required documents based on your applied position onboard with utmost care for the details.

3. Scanned copies of your documents will be needed only in case of employment.

3Sea Service (Last 5 contracts)

From(S/On Date) To(S/Off Date) Onboard Days Rank


Flag Vessels Name Ship Type GRT Main Eng. Type/kW
dropdown dropdown
From(S/On Date) To(S/Off Date) Onboard Days Rank


Flag Vessels Name Ship Type GRT Main Eng. Type/kW
dropdown dropdown
From(S/On Date) To(S/Off Date) Onboard Days Rank


Flag Vessels Name Ship Type GRT Main Eng. Type/kW
dropdown dropdown
From(S/On Date) To(S/Off Date) Onboard Days Rank


Flag Vessels Name Ship Type GRT Main Eng. Type/kW
dropdown dropdown
From(S/On Date) To(S/Off Date) Onboard Days Rank


Flag Vessels Name Ship Type GRT Main Eng. Type/kW
dropdown dropdown
dropdownAdd more contracts

3Block 3 - Sea Service (Last 5 Years or more)

Block 3 - Sea Service

1. Enlist last five contracts as per your Seaman's book.